# To do
Count the lines further on that hold "against".

# Input
~~~
# Average voltages against Mg, lowest structures at 0 K (calculated, from a machine-learned potential, ±0.14 V)

| composition without Mg | step | Mg per unit of it | voltage against Mg metal (V) |
| --- | --- | --- | --- |
| TlV4O10 | TlV4O10 to TlMgV4O10 | 0 to 1 | 2.11 |
| VC2O6 | MgV2C4O12 to MgVC2O6 | 0.5 to 1 | 2.59 |
| VHO3 | VHO3 to MgV6H6O18 | 0 to 0.17 | 2.78 |
| VHPO5 | VHPO5 to MgV2H2P2O10 | 0 to 0.5 | 3.14 |


# Average voltages against Mg, lowest structures at 0 K (±0.12 V)

| composition without Mg | step | Mg per unit of it | voltage against Mg metal (V) |
| --- | --- | --- | --- |
| VO2 | VO2 to MgV2O4 | 0 to 0.5 | 2.13 |
| VO3 | VO3 to MgV2O6 | 0 to 0.5 | 3.45 |
| VO3 | MgV2O6 to MgVO3 | 0.5 to 1 | 2.39 |
| VO4 | Mg3V2O8 to Mg3VO4 | 1.5 to 3 | 1.53 |


# Average voltages against Mg, lowest structures at 0 K (±0.13 V)

VPO5: step VPO5 to MgV2P2O10; Mg per unit of it 0 to 0.5; voltage against Mg metal 3.08 V. VPO5: step MgV2P2O10 to MgVPO5; Mg per unit of it 0.5 to 1; voltage against Mg metal 2.15 V. VP2O7: step VP2O7 to MgVP2O7; Mg per unit of it 0 to 1; voltage against Mg metal 2.42 V. VP4O12: step VP4O12 to MgVP4O12; Mg per unit of it 0 to 1; voltage against Mg metal 3.35 V.
~~~

# Result
6